How do I optimize J.River with quality sound card

I've been doing a bunch of reading on this site and it's been very informative. I'm trying to wade into the PC audio arena and I would like to do so initially on a small budget.

I currently have a two channel setup with a Rotel CD/integrated amp and Linn speakers. I do not have a stand alone DAC and I would like to set up my PC using a quality sound card initially. I read a good article in the Absolute Sound on the subject and the author used an Echo/Mia Midi soundcard and Foobar2000.

I purchased an Echo Gina sound card which has an internal PCI card with a breakout cable to an external box. The external box has a DAC and both analog and digital I/O connections.

After messing around with Foobar, I find the user interface a little lacking. I think J.River is easier to use and I would like to use that as my software.

So, the question is what steps must I take to use J.River and bypass the KMixer in WinXP. Most of the other posts on this subject reference setup with USB DACs. I may go that route one day, but not yet.

Thanks to all in advance. This is a great site.
I just wanted to add that things were sounding great for me and then i realized i was running in direct sound as someone else mentioned they were doing in this thread. I then switched over to ASIO sound(which my sound card has installed) and the sound even improved further. I am so happy with this Media Jukebox thus far which i just downloaded yesterday!
It really is a quantum leap forward for me over using the WMP 9 that i have been using all of these years.
Bmdduck, I don't know how old your Echo Gina is but there are new driver updates for these soundcards as of 2007. I have the Echo Layla 24(2003) version and just upgraded my driver yesterday and the sound quality improved quite a bit. The first thing i noticed was overall volume which didn't impress me but then it was seconds later that i realized i was also hearing more dimensionality and seperation too. Highly recommended to download the newer driver which you can find on the Echo website very easily. In fact here is a link- you are going to want the 7.3 at the bottom of the page if you don't already have it:
The MC 12 vs. Jukebox.. MC 12 on my PC plays protected iTunes files... and is supposed to play al the video formats, though my adaptive software prevents anything but Direct X video playback... while activevated. Only Power DVD works for me to play DVDs.

Using ASIO also prevents me from playing mp3's & WAVEs, I got to switch back to Direct Sound in the playback options for them to play. Or use Winamp.

For configuring ASIO in Fubar & Winamp I ran across these instructions online:

A very simple instruction For J River

Hope this helps.

Is there some freeware somewhere that allows for 'massaging' (blobally) the settings of ASIO Drivers?

I was told Native Intstruments by the sellers of ASIO for all but not which one of their free apps... and they've tons... and NI makes you jump through lots of hoops to get one of them too... Log in... get email to do the download.. antoher for the unlock key... another for a needed plugin... andother for that key.. etc. I gave up after the third deally, and uninsatlled it all.

... and truth be told I just want to see if changing any of the settings to the driver as pointed to int the ASIO for all, setup - config pdf actually will improve anything... those config options are NOT avilable to me as I have no installed HW which provides such options. hence the ? need ? for some/one.
Jriver will run with some USB devices if the device is unmapped. This bypasses everything I believe. Other players such as WMP will not even recognize the device.


Steve N.
Empirical Audio
Audio Stream input Output
Just a comment on Asio4all vs. direct sound. I was running my JRMC through a Scott Nixon usb dac using direct sound. Running it through Asio4all gave significant improvement.

Now using a Benchmark, which shows no difference when using Asio4all. I think because Benchmark has some sort of driver or other software built in, while the Scott Nixon uses the generic Windows Audio driver (in Control Panel the Nixon shows as a generic audio device, while the Benchmark is listed by name).

Not to dis the Nixon. Very musical. The Benchmark has more detail.
> By the way, can anyone define ASIO?

Developed by a company named Steinberg. Here a starting link for you
I finally downloaded the MC 12 version. In the player output options, it shows direct sound and ASIO as choices. Since I have not downloaded any other drivers such as ASIO4ALL I assume that must be the driver that came with the Echo.

Also in the output options, when I choose that device it brings up several Echo GINA choices. Analog 1-2, 3-4, etc and digital outputs. The external box for this sound card has several analog outs (using it's internal DAC) and also digital outs. I assume this means simply which connection I plan to use and not what driver is being used. Does this sound correct?

I still need to get a 1/4 inch to RCA cable to connect the device to the stereo and load some music into the computer. After that I'll do some comparisons using different settings. It's been some effort getting this set up, but I'm getting pretty excited to get it going!
Not sure if you listen too this type of music, but if you do.. once you get setup.. try out some of these free recordings Ryan Adams Live at Somerville Theatre .

Thanks for the unmapping info. My USB-AUDIO was already unmapped , but I did unmap my internal sound card for optical digital output use to the Dac. Seems to work great!
Thanks to everybody. I plan to download JRiver MC 12 then see if it recognizes an ASIO driver for my Echo card. I think the ASIO driver was included with the software.

By the way, can anyone define ASIO?
Yikes! If I was wrong about the ASIO driver being built in, then I apologize. It's been over a year since I used an ASIO driver. I'm becoming and "old listener" too.

In any event, I still recommend using direct sound output if it works with your device. Otherwise, you're just introducing more overhead than needed.
Bmdduck, check the echo website. I looked at the description of the driver package for one echo card and saw that it included ASIO.
Thanks Oldlistener for the clarification. This is what I thought from the start. My USB-Audio driver does what you describe. It talks directly to the Dac. It has something to do with the Burr Brown USB receivers..the USB-AUDIO driver recognizes them unlike the C-media receivers in some USB Dacs.
Bigamp was wrong about jriver MC 12 having an ASIO driver builtin. It has code to interface to an ASIO driver.

A real ASIO driver talks to the actual soundcard hardware. You usually get that driver from the company that made your soundcard. If the manufacturer didn't write an ASIO driver for their soundcard, you probably will have to settle for ASIO4all.

The ASIO4all driver doesn't talk to actual H/W. It talks to the normal Windows driver at a lower level than the Waveout or DirectSound interfaces.
Bigamp I'm confused on this ASIO thing in J.river. When I go to J.River tools and options for selecting ASIO. I select it in the output. Below that I have another ASIO option window. The only two options are ASIO4all and ASIO-USB. Both of which I have on my PC. I do not see another ASIO to select from.

My USB-AUDIO driver does a direct connection too my Bel Canto Dac. Do the other methods you've explain do the same thing?

Wavelength's website also encourages use of separate ASIO drivers? Do I have to remove both of my ASIO drivers to use J.River ASIO? I can't find anything else about this.
How to unmap your device in Windows XP to bypass the kmixer (and so you don't need an ASIO driver):

Control Panel - Sounds and Audio Devices - Hardware tab - Double click on your adio device - Properties tab - Double click on "Audio Devices" - Double click on your audio device (or click Properties button) - Check box for "do not map through this device" - Click Apply
If you're not using an ASIO device, which you're not, you shouldn't need an ASIO driver. ASIO drivers are used when you have an ASIO device. A lot of people use them because they have the added side benefit of bypassing kmixer. But you can bypass kmixer in control panel, so you shouldn't need an ASIO driver.

If your dac or usb device works with Direct Sound, then I recommend using that option and no ASIO driver. Direct Sound does not modify the bits during playback, unlike most ASIO drivers which will modify the bits. If you do need to use an ASIO driver, I recommend using Jriver's built in ASIO driver because it doesn't modify the bits (you don't need another driver like ASIO4all in addition.)
Hi I think you're making this more complicated than it has to be. Just rip your CDs with DbPoweramp using Apple Lossless.

The J.River recognizes apple lossless files and pretty much any other format out there. The only other player I've seen that can do this is Foobar. Not even Itunes has the versatility of J.River.

So my advice is to rip AIFF or Apple lossless and allow J.River to import the files. That way when and if you go to a Mac your files are ready to go.

Itunes sounds like garbage on PC..I would avoid it at all cost! Even though the full blown version of J.River isn't free. Pound for pound it is the best of the available playback softwares on the market right now IMO.

You may find that the PC in fact has more versatility in the real scheme of things when it comes to software choices and availability. Don't get me wrong Mac sounds just fine when it is setup properly..but no better than PC in the end.
Is there any way to bypass the KMixer in iTunes like in J.River? Or can anyone provide more detail on how to bypass the KMixer in the Windows control panel?

Is seems like if you can bypass the KMixer in the control panel then you are free to use iTunes or any other program. It seems like that would eleviate a major limitation of Windows vs Mac.
Your Echo should show up in the ASIO4all off line window. The difference in Juke box and the full version is the option to select different views. Like theater view ..which is VERY cool! Also you get the TV tuner capabilities with the full version.

From what I've seen so far you need the ASIO4ll or another ASIO driver to select ASIO in J.River. I haven't tried the mapping as yet. I use both USB-AUDIO ASIO and ASIO4all with very good results.The USB-AUDIO driver is close to $80 though.
Thanks for the clarification. I think the media center is around 39.95 so I think I'll just purchase that version.

I was reading some info on Benchmark's site and it sounds like you can defeat the KMixer by optimizing WinXP settings (turning sound off, volume full, setting word length and sample rate, etc).

If you make those settings you might not need the ASIO driver. Something to experiment with, I guess.
One other question, I added the Echo Gina, should I also remove the original sound card? Or does setting ASIO for output on J.River know to use the Echo?

I was describing jriver media center (the one you have to buy), not jukebox. Sorry, I've only used media center, so I don't know the differences.
Thanks Bigamp.

One follow up question...I downloaded the free J.River jukebox program. Does your advice apply to that version or to the version selling for 39.95 on the J.River site? Are there any worthwhile advantages to the pay-for version?
BTW - if you bypass kmixer through the windows control panel, you don't need an ASIO driver. In this case, in jriver - options - output mode: select Direct Sound instead of ASIO. Direct Sound does not change the bits during playback, giving you an untainted bit stream to your dac.
JRiver has a built in ASIO driver. I recommend using that one. JRiver has said that it does not modify the bits during playback - other ASIO drivers do. I've never used the ASIO4all driver, but I seem to recall reading in this forum that ASIO4all modifies the bits during playback (take that for what it's worth.)

When you use an ASIO driver, I believe you avoid the Kmixer. The other way to bypass the Kmixer is to go into control panel, find your audio hardware device, and uncheck the box for mapping through the device.

Send me an email if you have any more questions about optimizing jriver -- I've been using it for a few years.
The ASIO4all should work with your sound card just like it does for USB Dacs.
Just download it and choose it as your output device in the J.River media center.

[Exercise]
Which lines further on have "dissociation" in them? List them unchanged.

[Given]
<<<
# Bonds broken and formed, calculated (gas phase, 298.15 K, bond dissociation enthalpies in kJ/mol, ±2 kJ/mol)

CS(=O)(=O)c1ccc2ccc(N)cc2n1 + O → NO + CS(=O)(=O)c1ccc2ccccc2n1; broken N-C in CS(=O)(=O)c1ccc2ccc(N)cc2n1 443, O-H in O 496; formed N-O in NO 266, C-H in CS(=O)(=O)c1ccc2ccccc2n1 473; ΔH 939 - 739 = 200 kJ/mol

C=CCC(C)P(C)(C)=O + Br → CBr + C=CCCP(C)(C)=O; broken C-C in C=CCC(C)P(C)(C)=O 364, Br-H in Br 365; formed C-Br in CBr 294, C-H in C=CCCP(C)(C)=O 413; ΔH 729 - 707 = 22 kJ/mol

CC(C)(C)c1ncc(CO)cn1 + OO → OCc1cnc(O)nc1 + CC(C)(C)O; broken C-C in CC(C)(C)c1ncc(CO)cn1 415, O-O in OO 210; formed C-O in OCc1cnc(O)nc1 494, C-O in CC(C)(C)O 402; ΔH 625 - 896 = -271 kJ/mol

C=Cc1ccc(Cl)nn1 + S → C=CS + Clc1cccnn1; broken C-C in C=Cc1ccc(Cl)nn1 479, S-H in S 380; formed C-S in C=CS 361, C-H in Clc1cccnn1 459; ΔH 859 - 820 = 39 kJ/mol

COc1nc(N)c[nH]1 + C → Cc1nc(N)c[nH]1 + CO; broken C-O in COc1nc(N)c[nH]1 460, C-H in C 438; formed C-C in Cc1nc(N)c[nH]1 461, O-H in CO 438; ΔH 898 - 899 = -1 kJ/mol


# Geometry and vibrations of CC(=O)CC[C@@H](C(=O)O)C1CCC1, C10H16O3 (calculated, isolated molecules, Å, at the energy minimum)

Harmonic vibrations (cm^-1): 37, 57, 71, 71, 99, 127, 136, 152, 159, 218, 288, 308, 353, 409, 434, 465, 483, 595, 608, 625, 674, 754, 762, 789, 797, 844, 887, 910, 937, 940, 964, 975, 984, 1029, 1052, 1058, 1109, 1128, 1152, 1180, 1203, 1205, 1216, 1240, 1259, 1263, 1267, 1275, 1291, 1308, 1314, 1362, 1384, 1398, 1412, 1441, 1463, 1475, 1483, 1486, 1487, 1491, 1518, 1774, 1793, 3031, 3042, 3048, 3052, 3054, 3062, 3071, 3078, 3091, 3109, 3113, 3115, 3122, 3135, 3162, 3762
Zero-point energy: 156.5 kcal/mol
Entropy at 298.15 K (vibrations below 60 cm^-1 counted as 60): 495.1 J/(mol K)
Rotational constants (GHz): 1.340, 0.509, 0.453

29
CC(=O)CC[C@@H](C(=O)O)C1CCC1
C 1.0658 -0.3421 -1.2637
C 0.7995 1.3083 1.1969
H 2.9580 -0.5119 1.8370
C -3.0709 -1.6978 -0.3460
H -3.1086 -2.3449 0.5284
H -2.8630 0.0974 1.0316
H -0.7022 -1.0977 0.6379
C 3.1267 0.5574 1.9734
H -1.8398 -1.5632 -2.1500
O 2.7923 1.8349 -0.0075
O 1.5532 0.0534 -2.4499
H -2.9702 0.4588 -0.7032
O 1.6504 -1.1172 -0.5452
H 0.6312 2.1161 1.9159
C 2.2981 1.2849 0.9526
H 0.4815 2.3234 -0.6549
H -0.7083 0.6335 -1.8668
H 2.8131 0.8165 2.9847
H 0.5072 0.3875 1.7029
H -1.0031 1.9441 0.2107
C -2.6260 -0.2682 0.0345
H 2.4343 -0.3351 -2.5275
H 4.1792 0.7816 1.8322
C -0.2528 0.3072 -0.9298
C -0.0199 1.5590 -0.0623
C -1.1714 -0.6968 -0.2609
H -1.2252 -2.8197 -1.0552
C -1.7359 -1.8615 -1.1054
H -3.9936 -1.8075 -0.9101
>>>

[Solution]
# Bonds broken and formed, calculated (gas phase, 298.15 K, bond dissociation enthalpies in kJ/mol, ±2 kJ/mol)